Return-to-office mandates may not be the solution to downtown struggles that Canadian cities are banking on


  1. If by “Canadian cities” you mean “businesses that lobbied the government because they own commercial real estate or refuse to stay open after 3pm”, then yes.

  2. Climate change is conveniently forgotten when it comes to return to office. At this point i am starting to wonder how urgent climate change really is, because when it comes to vote, bash the right and tax us it is of uttermost importance, but completely ignored when it comes to everything else.

    It feels like it is becoming a new religion or something.

  3. Since my daily parking just went up $4 day, I realize retiring early to avoid fulltime office work again is the best solution. And, ya, I am fortunate I can do that. With a small financial hit of course. But screw $4000/year to park for the sheer “joy” of working downtown.

  4. GoblinDiplomat on

/*
Reactions of solids, 0 K (computed)

CuO + PdO = CuPdO2
Formation energies (eV): CuO -1.61; PdO -1.17; CuPdO2 -2.93.
ΔE = 1×(-2.93) − 1×(-1.61) − 1×(-1.17) = -0.15 ± 0.07 eV

CuO + Eu2O3 = CuEu2O4
Formation energies (eV): CuO -1.609; Eu2O3 -17.277; CuEu2O4 -18.874.
ΔE = 1×(-18.874) − 1×(-1.609) − 1×(-17.277) ≈ 0.01 ± 0.12 eV

2 TiO2 + 3 MgO = Mg3Ti2O7
Formation energies (eV): TiO2 -9.83; MgO -6.26; Mg3Ti2O7 -38.04.
ΔE = 1×(-38.04) − 2×(-9.83) − 3×(-6.26) = 0.40 ± 0.2 eV

Li2O + K2O = 2 KLiO
Formation energies (eV): Li2O -6.23; K2O -3.63; KLiO -4.90.
ΔE = 2×(-4.90) − 1×(-6.23) − 1×(-3.63) = 0.06 ± 0.1 eV

3 Cs2Te + 7 Tb2Te3 = 2 Cs3Tb7Te12
Formation energies (eV): Cs2Te -3.675; Tb2Te3 -8.157; Cs3Tb7Te12 -36.092.
ΔE = 2×(-36.092) − 3×(-3.675) − 7×(-8.157) ≈ -4.06 ± 1.2 eV

Au2O3 + 2 Nd2O3 = Nd4Au2O9
Formation energies (eV): Au2O3 -0.3190; Nd2O3 -18.7240; Nd4Au2O9 -39.7315.
ΔE = 1×(-39.7315) − 1×(-0.3190) − 2×(-18.7240) ≈ -1.96 ± 0.2 eV

SnS2 + 2 In2S3 = In4SnS8
Formation energies (eV): SnS2 -1.545; In2S3 -3.708; In4SnS8 -8.750.
ΔE = 1×(-8.750) − 1×(-1.545) − 2×(-3.708) ≈ 0.21 ± 0.3 eV

2 Sb2S3 + 3 EuS = Eu3Sb4S9
Formation energies (eV): Sb2S3 -1.527; EuS -4.955; Eu3Sb4S9 -18.490.
ΔE = 1×(-18.490) − 2×(-1.527) − 3×(-4.955) ≈ -0.57 ± 0.4 eV
*/
The piece goes on here.

    No shit.

    Commuting gives people *less* time and money to spend on local businesses.

  5. My coworkers and i have been sent back downtown 2 days per week. We have all decided to do our best to not spend any money while we are downtown.

  6. No fucking shit…. Go take a walk downtown Toronto and you realize pretty damn quickly that the reason why it’s always buzzing with people is because… And hold on to your hats on this one… PEOPLE LIVE DOWNTOWN 😂

    If you have enough condos and homes downtown, you magically have a stable customer base.

  7. But then there won’t be any need for a tunnel under the 401 if less people are driving to the office and polluting the environment!

  8. AllUrUpsAreBelong2Us on

    RTO is a mix, landlords DEMANDING that people pay them and workplaces looking to make people quit so they don’t have to pay severance. Even the feds have a hiring freeze and many people near retirement that this is their tactic.

  9. As someone that commutes for work, please send them back to work from home, I don’t need over an hour commute for nothing.

  10. Hear me out. During pandemic our macro economy was booming, people were working from home and had so much time to spend at home or travel around.

    People were very focus on self care and remodeling their home was part of it. They also had the opportunity to travel around and work remotely, they had more time to even make babies because they could take care of them at home.

    Return to office is just BS from corporate level for people to “socialize”

  11. I’m really frustrated that not enough people are coming to my downtown shop between the hours of 1:00PM and 1:15PM when we’re open to buy my $40 sandwiches. Is it because of remote workers?

  12. I just love that that the header image is a pedestrianized street which is extremely rare in Canadian cities. There is effectively none in Toronto.

  13. People need to feel safe downtown as well. Can’t speak to all Canadian cities as I haven’t been to them all, but Winnipeg is zombieland downtown.

  14. erryonestolemyname on

    If they want to revitalize downtown areas in cities, crack down on vagrants, addicts, encampments, and crime.

    Fuck the soft approach, we as a society shouldn’t have to bend around people who’ve made shitty decisions.

    As for RTW/RTO (or whatever acronym), employees have successfully demonstrated they don’t need to be in an office to do their jobs. It isn’t the employees fault that the company now has useless buildings collecting dust.

  15. The cost of living is insane. I’m mandated to go in office two days a week and pack a lunch both days. $20 minimum for a simple unfulfilling lunch? No thanks.

Next comes a data listing. The page continues afterwards.
# Mixtures of solids and their lowest-energy products at 0 K (calculated)

Nd2O3 + Co: no products of lower energy found

H2Se + MnSe → H2 + MnSe2
Formation energies (kJ/mol): H2Se 1; MnSe -185; H2 0; MnSe2 -203.
ΔE = 1×(0) + 1×(-203) − 1×(1) − 1×(-185) = -19 ± 30 kJ/mol

2 BI3 + 3 Pb → 2 B + 3 PbI2
Formation energies (kJ/mol): BI3 -40.0; Pb 0.0; B 0.0; PbI2 -174.8.
ΔE = 2×(0.0) + 3×(-174.8) − 2×(-40.0) − 3×(0.0) ≈ -444 ± 20 kJ/mol

TbBr3 + NdBr3: no products of lower energy found

HoCl3 + AuCl3: no products of lower energy found

TbBr3 + Ru: no products of lower energy found

NdI3 + PI3: no products of lower energy found

LuBr3 + 3 Cs → Lu + 3 CsBr
Formation energies (kJ/mol): LuBr3 -768; Cs 0; Lu 0; CsBr -400.
ΔE = 1×(0) + 3×(-400) − 1×(-768) − 3×(0) = -432 ± 13 kJ/mol

* * *

BI3 + AsI3: no products of lower energy found

Mg3N2 + CeN: no products of lower energy found

* * *

BeBr2 + 2 Rb → Be + 2 RbBr   -4.38 ± 0.1 eV
TaCl5 + GaCl3: no products of lower energy found
17 CuSe + 17 Sm2Se3 → Cu3Se2 + 2 Sm10Se19 + 14 CuSmSe2   -4.43 ± 1.2 eV
K2O + Cs2O: no products of lower energy found
Sc2Se3 + Mn: no products of lower energy found
2 FeI2 + Hf → 2 Fe + HfI4   -2.77 ± 0.14 eV
SnS + Yb2S3: no products of lower energy found
3 SnBr4 + 4 Gd → 3 Sn + 4 GdBr3   -22.07 ± 0.4 eV

* * *

MnCl2 + MgCl2: no products of lower energy found

KI + HoI3: no products of lower energy found

RuBr3 + LaBr3: no products of lower energy found

CaSe + Rh: no products of lower energy found

CdCl2 + SrCl2: no products of lower energy found

LaBr3 + Gd: no products of lower energy found

6 Ag2S + 3 Ti → 11 Ag + AgTi3S6
Formation energies (kcal/mol): Ag2S -7.1; Ti 0.0; Ag 0.0; AgTi3S6 -294.6.
ΔE = 11×(0.0) + 1×(-294.6) − 6×(-7.1) − 3×(0.0) ≈ -252 ± 17 kcal/mol

ThI4 + 4 Na → Th + 4 NaI
Formation energies (kcal/mol): ThI4 -160.1; Na 0.0; Th 0.0; NaI -69.3.
ΔE = 1×(0.0) + 4×(-69.3) − 1×(-160.1) − 4×(0.0) ≈ -117 ± 4 kcal/mol

BeF2 + ThF4: no products of lower energy found

CuF2 + CoF3: no products of lower energy found

  16. Make downtown an affordable place to live, and you’ll always have people down there. Restaurants and businesses will have no trouble operating because if housing costs are actually affordable, people will have more money to spend elsewhere in the economy.

    This is not a hard concept to understand.

  17. I think they are more to appease commercial real estate holders. I don’t have extra money to spend at downtown businesses when I have to pay to commute to work.

  18. Make your cities walkable, bring back cultural experiences and events, make a place people want to be!

  19. Downtown is also a drug fuelled disaster in most communities across Canada as well sadly. People won’t patronize the businesses. They will get to and from their cars as quickly as possible. If they aren’t stolen while they’re working.

  20. You know what fixes this?

    Turn those fucking office spaces into condos.  Then everyone can live close to work.

    But no.  Commercial property be damned.

  21. Maybe if lunch didn’t cost $20 I would be more inclined to go downtown and spend. It’s not just a work issue it’s an inflationary issue as well.

    If my salary had kept up with inflation and food didn’t cost so much I would love to spend time in the office downtown, have nice lunches, and go for after work drinks with colleagues. However I can’t afford it since I’m saving for a house.

  22. Jaded_Promotion8806 on

    The quiet quitting commences when I’m asked to return more than my 1 day a week. My boss knows this, downtown businesses don’t have anything to gain here off of me.

  23. Return to office mandates are also making congestion worse which makes me not want to drive downtown, or anywhere in general. 

  24. North American downtowns are a waste of valuable real estate. They are financial districts devoid of any life after office hours and they are not producing taxable income 2/3rds of the day. And what income they do produce during the 1/3rd of the day they are useful is not enough to make up for them doing nothing the rest of the day. And yet most of our expensive infrastructure is to serve these offices and getting their employees to the office.

    Cities need to start taxing the bejeezus out of this office real estate to make up for how much they cost and how little money they actually make for the city. Then downtowns will naturally clear out of comparably useless offices, and make way for residents who will live there and pay taxes 24/7, and the businesses that will serve them and make taxable income 24/7.

    We need cities that never sleep like New York or basically all of Europe, not cities that sleep 2/3rds of the day.

  25. LetsgetKracken_ on

    Yeah no. What politicians don’t realize is people would probably pump more money into the economy if they were allowed to work from home. They wouldn’t have to pay for the commute to work 5 days a week or pay for parking which means more disposable income to spend on other things. If people return to work in person and have to pay all the money for gas/ parking they’ll probably be too broke to support businesses downtown anyway.

    Not only that, people have less absences when they’re allowed to work from home so it means more money/more productivity at work.

    Then don’t even get me started on the environmental benefits of working from home that are conveniently ignored..

    They clearly aren’t thinking things through as per usual..

  26. The closer you make me live to downtown the more expensive my rent/mortgage is going to be, and the less money I will have to inject into the local economy.

    Between this and the recent mortgage announcement, it seems like this government cannot seem to consider past initial knee jerk reactions. I cannot believe how stupid their policies are.